Give each line further down that contains "neighbours".

<<<
Lowest-energy products of mixtures of solids, 0 K (calculated)

WBr6 + PBr5: no products of lower energy found
Cs2S + SrS: no products of lower energy found
3 CuBr2 + 2 Ac → 3 Cu + 2 AcBr3   -351 ± 5 kcal/mol
TbI3 + Ho → Tb + HoI3   0 ± 2 kcal/mol


WBr6 + LiBr: no products of lower energy found
Ac2S3 + Al: no products of lower energy found
7 Zn3N2 + 8 U → 21 Zn + 2 U4N7   -31.39 ± 3 eV
PbO2 + PtO2: no products of lower energy found
CaS + EuS: no products of lower energy found
Dy2Te3 + OsTe2: no products of lower energy found
Er2Se3 + CdSe: no products of lower energy found
Sb2Te3 + Bi2Te3: no products of lower energy found
SmBr3 + Ni: no products of lower energy found
3 GeS + 2 Rh → Rh2Ge3S3   -3.13 ± 0.3 eV


YBr3 + Ni: no products of lower energy found
Li2O + Er2O3 ⟶ 2 LiErO2   −4 ± 13 kJ/mol
AgF + NdF3: no products of lower energy found
Yb2Se3 + La2Se3 ⟶ 2 LaYbSe3   −25 ± 30 kJ/mol
3 CdBr2 + 2 Pr ⟶ 3 Cd + 2 PrBr3   −780 ± 20 kJ/mol
3 TlCl + Er ⟶ 3 Tl + ErCl3   −362 ± 13 kJ/mol
2 PCl3 + 9 Pd ⟶ 3 PdCl2 + 2 Pd3P   −301 ± 30 kJ/mol
ZnCl2 + Fe: no products of lower energy found


YBr3 + Sn: no products of lower energy found
MgBr2 + EuBr2: no products of lower energy found

* * *

Crystal structure (calculated, from a machine-learned potential, ±5 kJ/mol per atom)

### CsRb
Space group Cmmm (No. 65), 4 atoms in the conventional cell
Cell: a = 6.019 Å, b = 8.054 Å, c = 7.983 Å
Cs ×2 at 0.5000 0.0000 0.5000; neighbours 8 Rb at 5.00–5.67 Å, 6 Cs at 5.03–6.02 Å
Rb ×2 at 0.0000 0.0000 0.0000; neighbours 8 Cs at 5.00–5.67 Å, 4 Rb at 5.03 Å
Volume 193.5 Å³ per formula unit, formation energy 1 kJ/mol

Crystal structures (±0.05 eV per atom)

CsRb3
Space group Fm-3m (No. 225), 16 atoms in the conventional cell
Cell: a = 11.247 Å
Cs ×4 at 0.5000 0.0000 0.0000; neighbours 14 Rb at 4.87–5.62 Å
Rb ×8 at 0.2500 0.7500 0.2500; neighbours 4 Rb at 4.87 Å, 4 Cs at 4.87 Å
Rb ×4 at 0.0000 0.0000 0.0000; neighbours 8 Rb at 4.87 Å, 6 Cs at 5.62 Å
Volume 355.7 Å³ per formula unit, formation energy 0.01 eV per formula unit

CsRb3
Space group C2 (No. 5), 8 atoms in the conventional cell
Cell: a = 10.201 Å, b = 10.181 Å, c = 7.204 Å, β = 90.09 °
Cs ×2 at 0.5000 0.5015 0.5000; neighbours 12 Rb at 5.08–5.11 Å
Rb ×4 at 0.2505 0.2497 0.0002; neighbours 4 Cs at 5.09–5.11 Å, 8 Rb at 5.09–5.11 Å
Rb ×2 at 0.5000 0.0001 0.5000; neighbours 4 Cs at 5.08–5.10 Å, 8 Rb at 5.09 Å
Volume 374.1 Å³ per formula unit, formation energy 0.01 eV per formula unit

CsRb2Sb
Space group Fm-3m (No. 225), 16 atoms in the conventional cell
Cell: a = 8.775 Å
Cs ×4 at 0.0000 0.5000 0.0000; neighbours 8 Rb at 3.80 Å, 6 Sb at 4.39 Å
Rb ×8 at 0.2500 0.2500 0.2500; neighbours 4 Sb at 3.80 Å, 4 Cs at 3.80 Å, 6 Rb at 4.39 Å
Sb ×4 at 0.5000 0.5000 0.0000; neighbours 8 Rb at 3.80 Å, 6 Cs at 4.39 Å
Volume 168.9 Å³ per formula unit, formation energy -1.98 eV per formula unit

* * *

## Ternary selenides from In2Se3 and selenides of group 12 (calculated, machine-learned potential, ±5 kcal/mol)

Zn: reaction ZnSe + In2Se3 ⟶ ZnIn2Se4; reaction energy per formula unit formed -4 kcal/mol. Cd: reaction CdSe + In2Se3 ⟶ CdIn2Se4; reaction energy per formula unit formed -5 kcal/mol. Hg: reaction HgSe + In2Se3 ⟶ HgIn2Se4; reaction energy per formula unit formed -6 kcal/mol.

## Ternary oxides from IrO2 and oxides of the alkaline earth metals (±4 kcal/mol)

element: Ca, Sr, Ba
reaction: 4 CaO + IrO2 ⟶ Ca4IrO6, 4 SrO + IrO2 ⟶ Sr4IrO6, 4 BaO + IrO2 ⟶ Ba4IrO6
>>>

Cs ×2 at 0.5000 0.0000 0.5000; neighbours 8 Rb at 5.00–5.67 Å, 6 Cs at 5.03–6.02 Å
Rb ×2 at 0.0000 0.0000 0.0000; neighbours 8 Cs at 5.00–5.67 Å, 4 Rb at 5.03 Å
Cs ×4 at 0.5000 0.0000 0.0000; neighbours 14 Rb at 4.87–5.62 Å
Rb ×8 at 0.2500 0.7500 0.2500; neighbours 4 Rb at 4.87 Å, 4 Cs at 4.87 Å
Rb ×4 at 0.0000 0.0000 0.0000; neighbours 8 Rb at 4.87 Å, 6 Cs at 5.62 Å
Cs ×2 at 0.5000 0.5015 0.5000; neighbours 12 Rb at 5.08–5.11 Å
Rb ×4 at 0.2505 0.2497 0.0002; neighbours 4 Cs at 5.09–5.11 Å, 8 Rb at 5.09–5.11 Å
Rb ×2 at 0.5000 0.0001 0.5000; neighbours 4 Cs at 5.08–5.10 Å, 8 Rb at 5.09 Å
Cs ×4 at 0.0000 0.5000 0.0000; neighbours 8 Rb at 3.80 Å, 6 Sb at 4.39 Å
Rb ×8 at 0.2500 0.2500 0.2500; neighbours 4 Sb at 3.80 Å, 4 Cs at 3.80 Å, 6 Rb at 4.39 Å
Sb ×4 at 0.5000 0.5000 0.0000; neighbours 8 Rb at 3.80 Å, 6 Cs at 4.39 Å